

    Windows 2000 Server, Windows 2000 Professional


    John Hayday found following (ISS SAVANT Advisory 00/26).   Default
    configuration  of  SYSKEY  permits  compromise  of Encrypting File
    System.   The  Encrypting  File  System  (EFS)  permits  files and
    folders  on  a  user's  system  to be secured against unauthorized
    access,  by  providing  on-disk  data  encryption using public key
    cryptography.  This is  particularly useful for the  protection of
    sensitive data on a laptop should it be stolen.  Internet Security
    Systems has  discovered that,  due to  the way  access to a user's
    private key is controlled, a  vulnerability exists if EFS is  used
    with the default settings for SYSKEY.  This vulnerability  permits
    the recovery of any data on a hard disk encrypted by a user having
    a local account.

[simulation data, not part of this piece]
## Reaction enthalpies from bond strengths (calculated, gas phase, 298.15 K, bond dissociation enthalpies in kJ/mol, machine-learned potential, ±2 kJ/mol)

CC(C)(C)CC(=O)OCCO + hydrogen bromide, Br → CC(C)(C)Br + CC(=O)OCCO
Broken: C-C in CC(C)(C)CC(=O)OCCO 350, Br-H in hydrogen bromide, Br 365
Formed: C-Br in CC(C)(C)Br 297, C-H in CC(=O)OCCO 412
ΔH = 715 - 709 = 6 kJ/mol

CCc1nccc(NC(C)=O)n1 + hydrogen chloride, Cl → CCc1nc(Cl)cc(NC(C)=O)n1 + hydrogen, [H][H]
Broken: C-H in CCc1nccc(NC(C)=O)n1 449, Cl-H in hydrogen chloride, Cl 431
Formed: C-Cl in CCc1nc(Cl)cc(NC(C)=O)n1 389, H-H in hydrogen, [H][H] 435
ΔH = 880 - 824 = 56 kJ/mol

-----

Enthalpies of homolysis, computed (isolated molecules, 298.15 K, ±0.5 kcal/mol)

NC(F)c1ncsn1:

bond: radicals formed; enthalpy of homolysis (kcal/mol)
C-N: [NH2] + F[CH]c1ncsn1; 86.1
C-F: N[CH]c1ncsn1 + [F]; 97.7
C-C: N[CH]F + [c]1ncsn1; 105.1
N-H: [NH]C(F)c1ncsn1 + [H]; 106.7
C-H: N[C](F)c1ncsn1 + [H]; 87.9
C-H: NC(F)c1n[c]sn1 + [H]; 112.9

CCC=CCC#N:

C-C: [CH3] + [CH2]C=CCC#N; 75.7
C-C: [CH2]C + [CH]=CCC#N; 101.9
C-C: [CH]=CCC + [CH2]C#N; 94.8
C-C: [CH2]C=CCC + [C]#N; 106.2
C-H: [CH2]CC=CCC#N + [H]; 101.9
C-H: C[CH]C=CCC#N + [H]; 85.4
C-H: CC[C]=CCC#N + [H]; 109.0
C-H: CCC=[C]CC#N + [H]; 110.4
C-H: CCC=C[CH]C#N + [H]; 81.0

NCC1CCCOC1:

C-N: [NH2] + [CH2]C1CCCOC1; 85.4
C-C: [CH2]N + [CH]1CCCOC1; 82.7
N-H: [NH]CC1CCCOC1 + [H]; 99.5
C-H: N[CH]C1CCCOC1 + [H]; 91.7
C-H: NC[C]1CCCOC1 + [H]; 98.7
C-H: NCC1[CH]CCOC1 + [H]; 99.1
C-H: NCC1C[CH]COC1 + [H]; 100.3
C-H: NCC1CC[CH]OC1 + [H]; 95.9
C-H: NCC1[CH]OCCC1 + [H]; 96.4

C#CCSCS(C)(=O)=O:

C-C: [C]#C + [CH2]SCS(C)(=O)=O; 118.7
C-S: C#C[CH2] + CS(=O)(=O)C[S]; 64.7
C-S: C#CC[S] + [CH2]S(C)(=O)=O; 78.8
C-S: C#CCS[CH2] + C[S](=O)=O; 65.9
C-S: C#CCSC[S](=O)=O + [CH3]; 72.3
C-H: [C]#CCSCS(C)(=O)=O + [H]; 133.7
C-H: C#C[CH]SCS(C)(=O)=O + [H]; 86.2
C-H: C#CCS[CH]S(C)(=O)=O + [H]; 94.5
C-H: C#CCSCS([CH2])(=O)=O + [H]; 104.9

COC(C)Cl:

C-O: [CH3] + CC([O])Cl; 85.4
C-O: C[O] + C[CH]Cl; 88.2
C-C: CO[CH]Cl + [CH3]; 89.9
C-Cl: C[CH]OC + [Cl]; 84.8
C-H: [CH2]OC(C)Cl + [H]; 98.5
C-H: CO[C](C)Cl + [H]; 95.7
C-H: [CH2]C(Cl)OC + [H]; 102.4

CC1CCCNCNC1:

C-C: [CH3] + [CH]1CCCNCNC1; 84.2
C-H: [CH2]C1CCCNCNC1 + [H]; 101.5
C-H: C[C]1CCCNCNC1 + [H]; 93.3
C-H: CC1[CH]CCNCNC1 + [H]; 96.1
C-H: CC1C[CH]CNCNC1 + [H]; 94.2
C-H: CC1CC[CH]NCNC1 + [H]; 90.6
N-H: CC1CCC[N]CNC1 + [H]; 96.6
C-H: CC1CCCN[CH]NC1 + [H]; 89.5
N-H: CC1CCCNC[N]C1 + [H]; 92.6
C-H: CC1[CH]NCNCCC1 + [H]; 92.4

CCc1cc(F)on1:

C-C: [CH3] + [CH2]c1cc(F)on1; 81.4
C-C: [CH2]C + Fc1c[c]no1; 108.9
C-F: CCc1c[c]on1 + [F]; 129.1
C-H: [CH2]Cc1cc(F)on1 + [H]; 101.9
C-H: C[CH]c1cc(F)on1 + [H]; 90.5
C-H: CCc1[c]c(F)on1 + [H]; 122.5

N#CCC=CC(=O)O:

C-C: [C]#N + [CH2]C=CC(=O)O; 102.8
C-C: [CH2]C#N + [CH]=CC(=O)O; 94.9
C-C: [CH]=CCC#N + O=[C]O; 105.5
C-O: N#CCC=C[C]=O + [OH]; 109.4
C-H: N#C[CH]C=CC(=O)O + [H]; 81.7
C-H: N#CC[C]=CC(=O)O + [H]; 111.5
C-H: N#CCC=[C]C(=O)O + [H]; 114.4
O-H: N#CCC=CC([O])=O + [H]; 110.5

    EFS permits files  and folders on  a system to  be secured against
    unauthorized access,  by providing  on-disk data  encryption using
    public key cryptography.   This level of  protection is  necessary
    to  prevent  access  to  sensitive  data  when Windows 2000 cannot
    provide  security  using  the  standard  NTFS Access Control Lists
    (ACLs).   This would  be the  case if  a hard  disk was stolen and
    booted  onto  a  floppy  disk  containing an alternative operating
    system.   Tools  that  allow  access  to  files  on NTFS formatted
    volumes irrespective of any NTFS permissions are freely  available
    for both MS-DOS and UNIX operating systems.

    The  protection  is  accomplished  using public-key encryption and
    takes advantage  of the  CryptoAPI architecture  in Windows  2000.
    When enabled, files are encrypted with a fast symmetric encryption
    algorithm using  a randomly  generated file  encryption key (FEK).
    The  initial  release  of  EFS  uses  the Extended Data Encryption
    Standard  (DESX)  as  the  encryption  algorithm.   The   randomly
    generated File Encryption  Key is then  itself encrypted with  one
    or  more  public  keys,  including  those  of  the  user and a key
    recovery agent.  Encrypting data raises the issue of data recovery
    should an employee who has encrypted some sensitive data leave, or
    their encryption keys be lost.   To protect against the  inability
    to access company data, a data recovery agent is mandated for  use
    of EFS under Windows 2000.  Disabling the data recovery agent will
    disable EFS.  Because the  FEK is totally independent of  a user's
    public/private key pair, a  recovery agent may decrypt  the files'
    contents, without compromising the user's private key.

    The  default  data  recovery  agent  for  a  system  is  the local
    administrator.   It  has   been  known  for   some  time  that   a
    vulnerability exists  if the  key recovery  agents private  key is
    left on  a system  susceptible to  theft.   By booting  the system
    using  an  alternate  operating  system  the  SAM  database can be
    deleted.   When the  system reboots  a new  database is created in
    which  the  administrator  account  has  a  blank  password.   The
    attacker  can  now  login  as  the  administrator and thus use the
    local administrator's recovery key to decrypt all encrypted  data.
    A similar scenario  has also been  discussed for decrypting  files
    when  the  recovery  agent  has  been  delegated  to another user.
    These  problems  can  be  circumvented  by  removing  the recovery
    agent's  key  from  the  system  and  placing it on a floppy disk,
    which is then kept in a secure location.

    This situation was discussed in the following articles:


    Internet  Security  Systems  has  established  that,  even  if the
    recovery  agents  private  key  is  removed  from  the  system, as
    recommended, all data  encrypted by a  local user can  be accessed
    if the default SYSKEY security setting has been used. There is  no
    evidence  to  suggest  that  this  issue effects domain-based user

    For a  user to  decrypt an  encrypted file  requires access to the
    user's  private  key  as  shown  above.   Access  to  the  key  is
    controlled  by  the  user's  ability  to successfully log onto the
    system.  Windows password hashes  (LAN Manager or NTLM) stored  in
    the SAM are known to be susceptible to off-line attack.  To defend
    against this  possibility Windows  2000 employs  a program  called
    SYSKEY to provide  additional encryption of  the SAM.   SYSKEY has
    three modes of operation:

        - Store  Startup  Key  Locally  -  Windows  2000  will  use  a
          pseudorandom  number  generator  to  pick  a  random 128-bit
          system key.  This system key will be stored, obfuscated,  in
          HKLM\SYSTEM.  In this mode, no user interaction is  required
          to reboot the machine.

        - Store Startup Key on  Floppy Disk - Windows 2000  will store
          the encrypted system key on  a floppy.  The key  itself will
          be stored in a file  named StartKey.key.  In this  mode, the
          floppy will be required to boot the system.

<<<
**Isomers, computed (gas phase, 298.15 K)**

C6H12O3 (±1.7 kJ/mol)

isomer        ΔH relative to the lowest isomer listed (kJ/mol)
COCCOCC(C)=O  58.8
CC(=O)CCOCCO  0.0

C8H17N2O2P (±1 kJ/mol)

isomer                   ΔH relative to the lowest isomer listed (kJ/mol)
CO/C(CNC(C)=O)=N\CP(C)C  10.0
CO/C(CNC(C)=O)=N/CP(C)C  0.0

C5H6 (±0.6 kJ/mol)

isomer     ΔH relative to the lowest isomer listed (kJ/mol)
C#C/C=C/C  1.7
C#C/C=C\C  0.0

C12H17N (±1 kJ/mol)

isomer                  ΔH relative to the lowest isomer listed (kJ/mol)
CC(C)c1cccc(/C=C\CN)c1  7.5
CC(C)c1cccc(/C=C/CN)c1  0.0

C12H15F3O2 (±3 kJ/mol)

isomer                         ΔH relative to the lowest isomer listed (kJ/mol)
COC(CC(F)(F)F)(OC)c1ccc(C)cc1  0.0
CCCOCOCc1ccc(C(F)(F)F)cc1      12.8

C15H19FO (±1.1 kJ/mol)

isomer                                    ΔH relative to the lowest isomer listed (kJ/mol)
CC(C)(C)[C@@H]1CC[C@H](c2ccc(F)cc2)C1=O   0.0
CC(C)(C)[C@@H]1CC[C@@H](c2ccc(F)cc2)C1=O  0.4


**Reaction enthalpies from bond strengths, computed (gas phase, 298.15 K, bond dissociation enthalpies in kJ/mol, ±2 kJ/mol)**

C=CC(C)Cc1ccccc1 + ClCl (chlorine) -> ClCc1ccccc1 (chloromethylbenzene) + C=CC(C)Cl; broken C-C in C=CC(C)Cc1ccccc1 259.0, Cl-Cl in ClCl (chlorine) 242.0; formed C-Cl in ClCc1ccccc1 (chloromethylbenzene) 299.6, C-Cl in C=CC(C)Cl 293.1; ΔH 501.0 - 592.7 = -91.7 kJ/mol

C=CCC(C)C(C)(C)C + ClCl (chlorine) -> C=CCC(Cl)C(C)(C)C + CCl (chloromethane); broken C-C in C=CCC(C)C(C)(C)C 364.8, Cl-Cl in ClCl (chlorine) 242.0; formed C-Cl in C=CCC(Cl)C(C)(C)C 357.3, C-Cl in CCl (chloromethane) 349.7; ΔH 606.8 - 707.0 = -100.2 kJ/mol


Reaction enthalpies from bond strengths, computed (gas phase, 298.15 K, bond dissociation enthalpies in kJ/mol, from a machine-learned potential, ±1.6 kJ/mol)

fluoroacetylene, C#CF + hydrogen chloride, Cl → chloroacetylene, C#CCl + hydrogen fluoride, F; broken C-F in fluoroacetylene, C#CF 542, Cl-H in hydrogen chloride, Cl 431; formed C-Cl in chloroacetylene, C#CCl 459, F-H in hydrogen fluoride, F 570; ΔH 973 - 1029 = -56 kJ/mol
>>>
Back to the page.

        - Use  a Passphrase  to Unlock  the System  Key - Windows 2000
          will feed the passphrase  you enter to a  special algorithm,
          which will  generate a  128-bit key  from it.   A maximum of
          128 characters may be entered for a passphrase. SYSKEY  does
          not enforce any minimum password  length.  In this mode  the
          passphrase will be required during system reboot.

    Of these, the first mode, where the key is held on the system,  is
    the  default  on  Windows  2000.   This  was  thought  to  provide
    sufficient protection for the SAM, whilst offering ease of use.

    A new version of a freely available utility (ntpasswd - by  Petter
    Nordahl-Hagen) is capable of putting new password hashes  directly
    into the SAM, thus changing the user's password, even with  SYSKEY
    enabled.  SYSKEY is automatically applied to these new hashes when
    the system is rebooted.

    After  using  the  utility  it  is  possible  to login to any user
    account, including the administrator's, using the known  password.
    Successful authentication then allows access to the user's private
    key and  hence any  file that  the user  has encrypted.   The data
    recovery agent's private key is not required.

    Details on the ntpasswd program can be found at:


    Subscribers who wish  to use EFS  are strongly recommended  to use
    one of the other two  modes of SYSKEY operation, where  the system
    will not reboot without intervention.   Whilst this does not  stop
    'ntpasswd' from overwriting the existing password hash with a  new
    value,  it  prevents  the  system  from  being  rebooted  and thus
    prevents anyone logging on with the new password, hence protecting
    the private key. This issue does not affect domain-based accounts.